about us
Sunny side of the doc has been bringing the international documentary community together for more than 30 years. It organises events and activities throughout the year, and its signature event – the international marketplace – is held live in June in La Rochelle.

Next comes a table of results. The article continues afterwards.
'''
Crystal structures (computed, from a machine-learned potential, ±0.05 eV/atom)

### DyCl3O6
Space group P-1 (No. 2), 20 atoms in the conventional cell
Cell: a = 5.221 Å, b = 8.225 Å, c = 9.728 Å, α = 87.59 °, β = 83.81 °, γ = 86.00 °
Dy ×2 at 0.0105 0.7104 0.9123
Cl ×2 at 0.2745 0.9894 0.1375
Cl ×2 at 0.6763 0.6483 0.2245
Cl ×2 at 0.5436 0.7257 0.6603
O ×2 at 0.1805 0.4488 0.9140
O ×2 at 0.8089 0.1540 0.9542
O ×2 at 0.9794 0.9408 0.4717
O ×2 at 0.0505 0.5651 0.4939
O ×2 at 0.6900 0.6634 0.7859
O ×2 at 0.2557 0.7666 0.7137
Volume 207.0 Å³ per formula unit, formation energy −0.838 eV/atom

### NaBa4B3N6
Space group Im-3m (No. 229), 28 atoms in the conventional cell
Cell: a = 7.875 Å
Ba ×8 at 0.7500 0.2500 0.7500
Na ×2 at 0.0000 0.0000 0.0000
B ×6 at 0.0000 0.0000 0.5000
N ×12 at 0.0000 0.6713 0.0000
Volume 244.2 Å³ per formula unit, formation energy −1.123 eV/atom

* * *

Crystal structures (±5 kJ/mol per atom)

### LiBaAl3H2P2O14
Space group Cm (No. 8), 46 atoms in the conventional cell
Cell: a = 12.761 Å, b = 6.373 Å, c = 7.761 Å, β = 123.87 °
Ba ×2 at 0.0351 0.0000 0.0139; neighbours 11 O at 2.66–3.49 Å
Li ×2 at 0.7218 0.0000 0.7926; neighbours 4 O at 1.76–2.25 Å
Al ×2 at 0.5049 0.5000 0.5084; neighbours 6 O at 1.82–1.89 Å
Al ×4 at 0.2583 0.7542 0.5143; neighbours 6 O at 1.83–1.91 Å
P ×2 at 0.2255 0.5000 0.1532; neighbours 4 O at 1.49–1.55 Å
P ×2 at 0.7878 0.5000 0.8824; neighbours 4 O at 1.48–1.58 Å
H ×2 at 0.5950 0.0000 0.3994; neighbours 1 O at 0.97 Å
H ×2 at 0.3371 0.0000 0.3801; neighbours 1 O at 0.97 Å
O ×2 at 0.6442 0.0000 0.9220; neighbours 1 P at 1.49 Å, 1 Li at 1.76 Å
O ×2 at 0.3617 0.0000 0.1124; neighbours 1 P at 1.48 Å
O ×2 at 0.3677 0.5000 0.2409; neighbours 1 P at 1.54 Å, 1 Al at 1.82 Å, 1 Ba at 3.44 Å
O ×2 at 0.6424 0.5000 0.7807; neighbours 1 P at 1.56 Å, 1 Al at 1.85 Å, 1 Ba at 2.81 Å
O ×4 at 0.1965 0.3049 0.2387; neighbours 1 P at 1.55 Å, 1 Al at 1.86 Å, 1 Ba at 2.66 Å
O ×4 at 0.8147 0.3002 0.7929; neighbours 1 P at 1.58 Å, 1 Al at 1.88 Å, 1 Li at 2.25 Å, 1 Ba at 3.02 Å
O ×2 at 0.6813 0.0000 0.5204; neighbours 1 H at 0.97 Å, 1 Li at 1.87 Å, 2 Al at 1.91 Å
O ×2 at 0.3249 0.0000 0.4927; neighbours 1 H at 0.97 Å, 2 Al at 1.83 Å, 1 Ba at 3.49 Å
O ×4 at 0.5985 0.3816 0.4144; neighbours 1 O at 1.51 Å, 2 Al at 1.87–1.91 Å, 1 Ba at 2.84 Å
O ×4 at 0.4137 0.3816 0.6095; neighbours 1 O at 1.51 Å, 2 Al at 1.89 Å, 1 Ba at 2.72 Å
Volume 262.0 Å³ per formula unit, formation energy -5547 kJ/mol

---

### RbAcTe2
Space group Fm-3m (No. 225), 16 atoms in the conventional cell
Cell: a = 8.180 Å
Rb ×4 at 0.5000 0.5000 0.5000; neighbours 8 Te at 3.54 Å, 6 Ac at 4.09 Å
Ac ×4 at 0.0000 0.0000 0.0000; neighbours 8 Te at 3.54 Å, 6 Rb at 4.09 Å
Te ×8 at 0.7500 0.2500 0.2500; neighbours 4 Ac at 3.54 Å, 4 Rb at 3.54 Å
Volume 136.9 Å³ per formula unit, formation energy -584 kJ/mol

---

### K2NaRuF6
Space group I4/mmm (No. 139), 20 atoms in the conventional cell
Cell: a = 5.857 Å, c = 8.418 Å
K ×4 at 0.0000 0.5000 0.2500; neighbours 12 F at 2.93–2.95 Å
Na ×2 at 0.5000 0.5000 0.0000; neighbours 6 F at 2.18 Å
Ru ×2 at 0.0000 0.0000 0.0000; neighbours 6 F at 1.96–2.02 Å
F ×8 at 0.2631 0.7369 0.5000; neighbours 1 Ru at 1.96 Å, 1 Na at 2.18 Å, 4 K at 2.95 Å
F ×4 at 0.0000 0.0000 0.2397; neighbours 1 Ru at 2.02 Å, 1 Na at 2.19 Å, 4 K at 2.93 Å
Volume 144.4 Å³ per formula unit, formation energy -2496 kJ/mol
'''
The article goes on here.

our history
Founded in 1990, sunny side of the doc marketplace has become the leading international industry event for co-production funding and circulating completed programmes, for linear documentaries as well as digital and immersive experiences. Over the years, Sunny Side has aligned its offer and activities to meet the industry's expectations, realities and needs. Therefore, Sunny Side has introduced complementary events and activities to its annual core market, such as: Asian Side of the Doc (since 2010), Latin Side of the Doc, Sunny Lab (from 2014 to 2017), PiXii Festival (since 2017), Global Pitch (since 2020), Projects Observatory (since 2020), as well as webinars, case studies and training sessions each year with leading experts.
our objectives
Since its creation, sunny side of the doc has been built
around three key objectives:

the circulation of documentary programmes across Europe and the world

Next comes a data listing. The text continues afterwards.
<<<
Relaxed crystal structure (calculated, from a machine-learned potential, ±3 kJ/mol per atom)

LiCrVP2O8F2
Space group P1 (No. 1), 15 atoms in the conventional cell
Cell: a = 5.198 Å, b = 6.210 Å, c = 7.542 Å, α = 101.85 °, β = 107.65 °, γ = 107.34 °
Li ×1 at 0.5881 0.7479 0.4118; neighbours 2 F at 1.82–1.89 Å, 2 O at 2.08–2.13 Å
V ×1 at 0.8614 0.9939 0.1248; neighbours 6 O at 1.79–2.09 Å
Cr ×1 at 0.9627 0.4838 0.5163; neighbours 2 F at 1.81–1.83 Å, 3 O at 1.92–2.03 Å
P ×1 at 0.4629 0.2818 0.0790; neighbours 3 O at 1.50–1.53 Å, 1 P at 2.17 Å
P ×1 at 0.4498 0.5673 0.9562; neighbours 3 O at 1.49–1.56 Å, 1 P at 2.17 Å
O ×1 at 0.1387 0.0921 0.3666; neighbours 1 O at 1.45 Å, 1 V at 1.79 Å
O ×1 at 0.6127 0.4226 0.2986; neighbours 1 P at 1.53 Å, 1 Cr at 1.92 Å, 1 Li at 2.08 Å
O ×1 at 0.1526 0.1162 0.0225; neighbours 1 P at 1.50 Å, 1 V at 1.93 Å
O ×1 at 0.4683 0.7698 0.1218; neighbours 1 P at 1.54 Å, 1 V at 2.09 Å, 1 Li at 2.13 Å
O ×1 at 0.6556 0.1719 0.0091; neighbours 1 P at 1.53 Å, 1 V at 1.91 Å
O ×1 at 0.7507 0.6908 0.9446; neighbours 1 P at 1.56 Å, 1 V at 1.88 Å
O ×1 at 0.1951 0.4705 0.7632; neighbours 1 P at 1.49 Å, 1 Cr at 1.92 Å
O ×1 at 0.8931 0.1377 0.3929; neighbours 1 O at 1.45 Å, 1 V at 1.97 Å, 1 Cr at 2.03 Å
F ×1 at 0.9201 0.7614 0.6131; neighbours 1 Cr at 1.83 Å, 1 Li at 1.89 Å
F ×1 at 0.2326 0.6035 0.4196; neighbours 1 Cr at 1.81 Å, 1 Li at 1.82 Å
Volume 209.4 Å³ per formula unit, formation energy -3129 kJ/mol
>>>
Back to the text.

networking between industry peers and encourage international co-productions and the development of projects;

and train industry professionals on key market trends, media economics, breakthrough technologies, etc.
our approach
In a world in crisis which questions its future, we believe documentary storytelling has a social and civic role that should be kept in mind and fostered in the global media landscape. It is Sunny Side of the Doc’s conviction to defend and celebrate, through independent storytellers, an ideal of living together and educate new and diverse audiences today and tomorrow.

Each year, our marketplace event brings together more than 2,000 participants from over 70 countries, including content creators(producers and directors), decision-makers (broadcasters, streamers, foundations, museums, social networks, sales agents) and professionals from industries related to content creation (archives, music, etc.) to sell or buy projects and programmes, and to find the right business partners.
We promote a culture of co-creation and international cooperation between industry stakeholders.We create unique opportunities in a feel-good atmosphere through a variety of high-level pitching sessions, panel discussions, hands-on workshops and networking activities, all with the added value of an exhibition space.
key figures
engaging with industry
Sunny Side of the Doc enjoys an excellent producer-to-broadcaster ratio, that fosters an invaluable networking and deal-making environment. We bring you face-to-face with international leaders who can make a real difference to your career in documentary and factual.

Next comes simulation data. The piece continues afterwards.
/*
Average Ca voltages between lowest structures, 0 K (calculated, machine-learned potential)

| composition without Ca | step | Ca per unit of it | voltage against Ca metal (V) | ± (V) |
| --- | --- | --- | --- | --- |
| NdCrO4 | NdCrO4 to CaNdCrO4 | 0 to 1 | 2.84 | 0.12 |
| NiLa5Mn7O24 | Ca2NiLa5Mn7O24 to Ca5Ni2La10Mn14O48 | 2 to 2.5 | 3.89 | 0.3 |
| NiLa5Mn7O24 | Ca5Ni2La10Mn14O48 to Ca3NiLa5Mn7O24 | 2.5 to 3 | 3.64 | 0.3 |


Average Ca voltages between lowest structures, 0 K (±0.12 V)

Ru2O7: step Ca2Ru2O7 to Ca3Ru2O7; Ca per unit of it 2 to 3; voltage against Ca metal 3.07 V. SmCrO4: step SmCrO4 to CaSmCrO4; Ca per unit of it 0 to 1; voltage against Ca metal 2.83 V.


Average Ca voltages between lowest structures, 0 K (±0.13 V)

- SnO: step SnO to Ca3SnO, Ca per unit of it 0 to 3, voltage against Ca metal 1.01 V
- SnP2O7: step SnP2O7 to CaSnP2O7, Ca per unit of it 0 to 1, voltage against Ca metal 2.75 V
- SnP4O12: step SnP4O12 to CaSnP4O12, Ca per unit of it 0 to 1, voltage against Ca metal 3.02 V
- SrRu2O6: step SrRu2O6 to SrCaRu2O6, Ca per unit of it 0 to 1, voltage against Ca metal 3.19 V


| composition without Ca | step | Ca per unit of it | voltage against Ca metal (V) |
| --- | --- | --- | --- |
| SrSnP2O8 | SrSnP2O8 to SrCaSnP2O8 | 0 to 1 | 2.26 |
| SrV2O6 | SrV2O6 to SrCaV2O6 | 0 to 1 | 2.55 |
| TiMoP3O12 | TiMoP3O12 to CaTiMoP3O12 | 0 to 1 | 3.16 |
| TiO2 | TiO2 to CaTi2O4 | 0 to 0.5 | 1.53 |
*/
-- end --

1% for the Planet
Doc Services, the organizing company behind Sunny Side of the Doc, has joined the 1% for the Planet network. Each year, we will donate 1% of our commercial turnover to associations working to protect the environment and biodiversity.

SDG Media Compact
In addition, we have joined SDG Media Compact, recognizing the crucial role that media and entertainment companies play in enhancing awareness and shaping public opinion and we particularly support the 17 Sustainable Development Goals (SDGs).